== Exercise ==
Repeat everything further down word for word.

== Given ==
'''
Relaxed crystal structures (calculated, machine-learned potential, ±0.03 eV per atom)

### Li47Ni8O32
Space group P1 (No. 1), 87 atoms in the conventional cell
Cell: a = 8.968 Å, b = 9.247 Å, c = 9.257 Å, α = 89.70 °, β = 89.86 °, γ = 89.96 °
Li: neighbours 4 O at 1.87–2.19 Å
Ni: neighbours 4 O at 1.82–2.02 Å
O: neighbours 5 to 6 Li at 1.87–2.19 Å, 1 Ni at 1.82–2.02 Å
Volume 767.7 Å³ per formula unit, formation energy -161.83 eV per formula unit

### HgPO4
Space group P-1 (No. 2), 24 atoms in the conventional cell
Cell: a = 6.335 Å, b = 7.175 Å, c = 7.234 Å, α = 81.66 °, β = 79.45 °, γ = 85.27 °
Hg ×2; neighbours 7 O at 2.11–2.75 Å
Hg ×2; neighbours 5 O at 2.07–2.71 Å
P ×2; neighbours 4 O at 1.53 Å
P ×2; neighbours 4 O at 1.51–1.55 Å
O ×2; neighbours 1 P at 1.54 Å, 2 Hg at 2.16–2.71 Å
O ×2; neighbours 1 P at 1.53 Å, 2 Hg at 2.11–2.75 Å
O ×2; neighbours 1 P at 1.54 Å, 1 Hg at 2.52 Å
O ×2; neighbours 1 P at 1.53 Å, 1 Hg at 2.51 Å
O ×2; neighbours 1 P at 1.53 Å, 2 Hg at 2.07–2.58 Å
O ×2; neighbours 1 P at 1.54 Å, 2 Hg at 2.07–2.75 Å
O ×2; neighbours 1 P at 1.55 Å, 1 Hg at 2.56 Å
O ×2; neighbours 1 P at 1.51 Å, 1 Hg at 2.39 Å
Volume 79.8 Å³ per formula unit, formation energy -8.31 eV per formula unit


Relaxed crystal structures (±5 kJ/mol per atom)

### Na3Pb2P6O18
Space group P-1 (No. 2), 29 atoms in the conventional cell
Cell: a = 6.937 Å, b = 7.249 Å, c = 8.423 Å, α = 89.46 °, β = 73.03 °, γ = 81.38 °
Na ×2 at 0.8295 0.7132 0.5771; neighbours 5 O at 2.24–2.70 Å
Na ×1 at 0.5000 0.0000 0.0000; neighbours 8 O at 2.38–2.90 Å
P ×2 at 0.9236 1.0000 0.8057; neighbours 4 O at 1.48–1.63 Å
P ×2 at 0.3241 0.7439 0.3374; neighbours 4 O at 1.49–1.61 Å
P ×2 at 0.6645 0.2138 0.3190; neighbours 4 O at 1.47–1.60 Å
Pb ×2 at 0.7581 0.5020 0.9994; neighbours 4 O at 2.38–2.69 Å
O ×2 at 0.1589 0.9294 0.3504; neighbours 2 P at 1.61–1.63 Å, 1 Na at 2.69 Å
O ×2 at 0.5020 0.8295 0.7427; neighbours 1 P at 1.47 Å, 2 Na at 2.33–2.50 Å
O ×2 at 0.8757 0.1566 0.9293; neighbours 1 P at 1.48 Å, 1 Pb at 2.53 Å, 1 Na at 2.90 Å
O ×2 at 0.4922 0.7438 0.1802; neighbours 1 P at 1.49 Å, 1 Na at 2.38 Å, 1 Pb at 2.50 Å
O ×2 at 0.7950 0.4138 0.6263; neighbours 1 P at 1.49 Å, 2 Na at 2.24–2.70 Å
O ×2 at 0.4180 0.7835 0.4822; neighbours 2 P at 1.59 Å
O ×2 at 0.2462 0.6128 0.7341; neighbours 1 P at 1.49 Å, 1 Pb at 2.38 Å
O ×2 at 0.8422 0.8236 0.8539; neighbours 1 P at 1.48 Å, 2 Na at 2.49 Å, 1 Pb at 2.69 Å
O ×2 at 0.1606 0.9650 0.7109; neighbours 2 P at 1.59–1.60 Å
Volume 400.3 Å³ per formula unit, formation energy -6360 kJ/mol

### Rb4MgSe4O14
Space group P1 (No. 1), 23 atoms in the conventional cell
Cell: a = 7.572 Å, b = 7.615 Å, c = 8.081 Å, α = 62.33 °, β = 83.34 °, γ = 86.67 °
Rb ×1 at 0.2941 0.3629 0.7581; neighbours 8 O at 2.84–3.38 Å
Rb ×1 at 0.1109 0.2036 0.3292; neighbours 9 O at 2.80–3.75 Å
Rb ×1 at 0.5759 0.4979 0.2772; neighbours 7 O at 2.74–3.12 Å
Rb ×1 at 0.0328 0.8072 0.8205; neighbours 9 O at 2.76–3.58 Å
Mg ×1 at 0.6866 0.7461 0.5492; neighbours 5 O at 1.99–2.12 Å
Se ×1 at 0.4898 0.9115 0.7506; neighbours 3 O at 1.67–1.71 Å
Se ×1 at 0.0616 0.7239 0.2879; neighbours 4 O at 1.63–1.67 Å
Se ×1 at 0.6255 0.1053 0.1639; neighbours 4 O at 1.59–1.79 Å
Se ×1 at 0.8345 0.3171 0.7708; neighbours 4 O at 1.60–1.77 Å
O ×1 at 0.7094 0.9148 0.6731; neighbours 1 Se at 1.70 Å, 1 Mg at 1.99 Å, 1 Rb at 2.76 Å
O ×1 at 0.9356 0.6108 0.2152; neighbours 1 Se at 1.64 Å, 3 Rb at 2.82–3.06 Å
O ×1 at 0.4510 0.2417 0.1042; neighbours 1 Se at 1.61 Å, 3 Rb at 2.89–3.12 Å
'''

== Solution ==
Relaxed crystal structures (calculated, machine-learned potential, ±0.03 eV per atom)

### Li47Ni8O32
Space group P1 (No. 1), 87 atoms in the conventional cell
Cell: a = 8.968 Å, b = 9.247 Å, c = 9.257 Å, α = 89.70 °, β = 89.86 °, γ = 89.96 °
Li: neighbours 4 O at 1.87–2.19 Å
Ni: neighbours 4 O at 1.82–2.02 Å
O: neighbours 5 to 6 Li at 1.87–2.19 Å, 1 Ni at 1.82–2.02 Å
Volume 767.7 Å³ per formula unit, formation energy -161.83 eV per formula unit

### HgPO4
Space group P-1 (No. 2), 24 atoms in the conventional cell
Cell: a = 6.335 Å, b = 7.175 Å, c = 7.234 Å, α = 81.66 °, β = 79.45 °, γ = 85.27 °
Hg ×2; neighbours 7 O at 2.11–2.75 Å
Hg ×2; neighbours 5 O at 2.07–2.71 Å
P ×2; neighbours 4 O at 1.53 Å
P ×2; neighbours 4 O at 1.51–1.55 Å
O ×2; neighbours 1 P at 1.54 Å, 2 Hg at 2.16–2.71 Å
O ×2; neighbours 1 P at 1.53 Å, 2 Hg at 2.11–2.75 Å
O ×2; neighbours 1 P at 1.54 Å, 1 Hg at 2.52 Å
O ×2; neighbours 1 P at 1.53 Å, 1 Hg at 2.51 Å
O ×2; neighbours 1 P at 1.53 Å, 2 Hg at 2.07–2.58 Å
O ×2; neighbours 1 P at 1.54 Å, 2 Hg at 2.07–2.75 Å
O ×2; neighbours 1 P at 1.55 Å, 1 Hg at 2.56 Å
O ×2; neighbours 1 P at 1.51 Å, 1 Hg at 2.39 Å
Volume 79.8 Å³ per formula unit, formation energy -8.31 eV per formula unit


Relaxed crystal structures (±5 kJ/mol per atom)

### Na3Pb2P6O18
Space group P-1 (No. 2), 29 atoms in the conventional cell
Cell: a = 6.937 Å, b = 7.249 Å, c = 8.423 Å, α = 89.46 °, β = 73.03 °, γ = 81.38 °
Na ×2 at 0.8295 0.7132 0.5771; neighbours 5 O at 2.24–2.70 Å
Na ×1 at 0.5000 0.0000 0.0000; neighbours 8 O at 2.38–2.90 Å
P ×2 at 0.9236 1.0000 0.8057; neighbours 4 O at 1.48–1.63 Å
P ×2 at 0.3241 0.7439 0.3374; neighbours 4 O at 1.49–1.61 Å
P ×2 at 0.6645 0.2138 0.3190; neighbours 4 O at 1.47–1.60 Å
Pb ×2 at 0.7581 0.5020 0.9994; neighbours 4 O at 2.38–2.69 Å
O ×2 at 0.1589 0.9294 0.3504; neighbours 2 P at 1.61–1.63 Å, 1 Na at 2.69 Å
O ×2 at 0.5020 0.8295 0.7427; neighbours 1 P at 1.47 Å, 2 Na at 2.33–2.50 Å
O ×2 at 0.8757 0.1566 0.9293; neighbours 1 P at 1.48 Å, 1 Pb at 2.53 Å, 1 Na at 2.90 Å
O ×2 at 0.4922 0.7438 0.1802; neighbours 1 P at 1.49 Å, 1 Na at 2.38 Å, 1 Pb at 2.50 Å
O ×2 at 0.7950 0.4138 0.6263; neighbours 1 P at 1.49 Å, 2 Na at 2.24–2.70 Å
O ×2 at 0.4180 0.7835 0.4822; neighbours 2 P at 1.59 Å
O ×2 at 0.2462 0.6128 0.7341; neighbours 1 P at 1.49 Å, 1 Pb at 2.38 Å
O ×2 at 0.8422 0.8236 0.8539; neighbours 1 P at 1.48 Å, 2 Na at 2.49 Å, 1 Pb at 2.69 Å
O ×2 at 0.1606 0.9650 0.7109; neighbours 2 P at 1.59–1.60 Å
Volume 400.3 Å³ per formula unit, formation energy -6360 kJ/mol

### Rb4MgSe4O14
Space group P1 (No. 1), 23 atoms in the conventional cell
Cell: a = 7.572 Å, b = 7.615 Å, c = 8.081 Å, α = 62.33 °, β = 83.34 °, γ = 86.67 °
Rb ×1 at 0.2941 0.3629 0.7581; neighbours 8 O at 2.84–3.38 Å
Rb ×1 at 0.1109 0.2036 0.3292; neighbours 9 O at 2.80–3.75 Å
Rb ×1 at 0.5759 0.4979 0.2772; neighbours 7 O at 2.74–3.12 Å
Rb ×1 at 0.0328 0.8072 0.8205; neighbours 9 O at 2.76–3.58 Å
Mg ×1 at 0.6866 0.7461 0.5492; neighbours 5 O at 1.99–2.12 Å
Se ×1 at 0.4898 0.9115 0.7506; neighbours 3 O at 1.67–1.71 Å
Se ×1 at 0.0616 0.7239 0.2879; neighbours 4 O at 1.63–1.67 Å
Se ×1 at 0.6255 0.1053 0.1639; neighbours 4 O at 1.59–1.79 Å
Se ×1 at 0.8345 0.3171 0.7708; neighbours 4 O at 1.60–1.77 Å
O ×1 at 0.7094 0.9148 0.6731; neighbours 1 Se at 1.70 Å, 1 Mg at 1.99 Å, 1 Rb at 2.76 Å
O ×1 at 0.9356 0.6108 0.2152; neighbours 1 Se at 1.64 Å, 3 Rb at 2.82–3.06 Å
O ×1 at 0.4510 0.2417 0.1042; neighbours 1 Se at 1.61 Å, 3 Rb at 2.89–3.12 Å